**To do**
How many lines further down contain "P-1"?

**Input**
<<<
## Crystal structures (computed, from a machine-learned potential, ±0.03 eV per atom)

Li4CuP6O18
Space group P1 (No. 1), 29 atoms in the conventional cell
Cell: a = 6.958 Å, b = 7.469 Å, c = 7.655 Å, α = 115.92 °, β = 108.40 °, γ = 98.36 °
Li ×1 at 0.7951 0.0660 0.9142; neighbours 5 O at 1.99–2.21 Å
Li ×1 at 0.4046 0.1521 0.5850; neighbours 5 O at 1.95–2.22 Å
Li ×1 at 0.5070 0.4759 0.0069; neighbours 4 O at 2.00–2.05 Å
Li ×1 at 0.6120 0.8388 0.4329; neighbours 5 O at 1.99–2.47 Å
Cu ×1 at 0.2046 0.9306 0.0828; neighbours 5 O at 1.96–2.17 Å
P ×1 at 0.0050 0.2424 0.6745; neighbours 4 O at 1.47–1.61 Å
P ×1 at 0.6823 0.2291 0.3234; neighbours 4 O at 1.46–1.61 Å
P ×1 at 0.7966 0.5505 0.7530; neighbours 4 O at 1.48–1.60 Å
P ×1 at 0.2120 0.4497 0.2551; neighbours 4 O at 1.48–1.61 Å
P ×1 at 0.3099 0.7829 0.6706; neighbours 4 O at 1.48–1.61 Å
P ×1 at 0.9887 0.7492 0.3144; neighbours 4 O at 1.47–1.59 Å
O ×1 at 0.8542 0.0921 0.6875; neighbours 1 P at 1.48 Å, 2 Li at 1.99 Å
O ×1 at 0.5016 0.0841 0.3192; neighbours 1 P at 1.52 Å, 1 Cu at 2.00 Å, 2 Li at 2.22–2.47 Å
O ×1 at 0.9018 0.1999 0.4340; neighbours 2 P at 1.59–1.61 Å
O ×1 at 0.2331 0.2591 0.7391; neighbours 1 P at 1.47 Å, 2 Li at 1.95–2.05 Å
O ×1 at 0.6239 0.4457 0.7839; neighbours 1 P at 1.48 Å, 2 Li at 2.02–2.05 Å
O ×1 at 0.9986 0.4748 0.8062; neighbours 2 P at 1.59 Å
O ×1 at 0.6657 0.2210 0.1243; neighbours 1 P at 1.46 Å, 1 Li at 2.08 Å
O ×1 at 0.1280 0.2166 0.1404; neighbours 1 P at 1.48 Å, 1 Li at 2.15 Å, 1 Cu at 2.17 Å
O ×1 at 0.7206 0.4668 0.5025; neighbours 2 P at 1.60 Å
O ×1 at 0.2773 0.5424 0.5072; neighbours 2 P at 1.61 Å
O ×1 at 0.8911 0.7867 0.8753; neighbours 1 P at 1.50 Å, 1 Cu at 2.02 Å, 1 Li at 2.21 Å
O ×1 at 0.3234 0.8037 0.8754; neighbours 1 P at 1.48 Å, 1 Cu at 1.96 Å
O ×1 at 0.0085 0.5232 0.1900; neighbours 2 P at 1.59–1.60 Å
O ×1 at 0.3860 0.5577 0.2271; neighbours 1 P at 1.48 Å, 2 Li at 1.99–2.02 Å
O ×1 at 0.7606 0.7306 0.2448; neighbours 1 P at 1.47 Å, 2 Li at 1.99 Å
O ×1 at 0.0834 0.7988 0.5554; neighbours 2 P at 1.59 Å
O ×1 at 0.4831 0.9225 0.6671; neighbours 1 P at 1.49 Å, 3 Li at 2.10–2.15 Å
O ×1 at 0.1412 0.9072 0.3078; neighbours 1 P at 1.50 Å, 1 Cu at 1.98 Å, 1 Li at 2.09 Å
Volume 320.3 Å³ per formula unit, formation energy −69.92 eV per formula unit

Li2CuP4O12
Space group P-1 (No. 2), 19 atoms in the conventional cell
Cell: a = 5.127 Å, b = 6.876 Å, c = 7.010 Å, α = 107.79 °, β = 94.52 °, γ = 107.44 °
Li ×2 at 0.3407 0.2762 0.4343; neighbours 5 O at 1.94–2.17 Å
Cu ×1 at 0.0000 0.0000 0.0000; neighbours 4 O at 1.92 Å
P ×2 at 0.3357 0.7927 0.2070; neighbours 4 O at 1.46–1.60 Å
P ×2 at 0.1344 0.5770 0.7699; neighbours 4 O at 1.47–1.60 Å
O ×2 at 0.0345 0.2744 0.2013; neighbours 1 P at 1.51 Å, 1 Cu at 1.93 Å, 1 Li at 2.17 Å
O ×2 at 0.3022 0.5622 0.6090; neighbours 1 P at 1.47 Å, 2 Li at 1.94–2.05 Å
O ×2 at 0.6692 0.3615 0.0171; neighbours 2 P at 1.60 Å
O ×2 at 0.2844 0.9919 0.1889; neighbours 1 P at 1.51 Å, 1 Cu at 1.92 Å, 1 Li at 2.10 Å
O ×2 at 0.4101 0.1753 0.6592; neighbours 1 P at 1.46 Å, 1 Li at 1.95 Å
O ×2 at 0.0617 0.6623 0.2663; neighbours 2 P at 1.58 Å
Volume 220.5 Å³ per formula unit, formation energy −44.84 eV per formula unit

* * *

# Polymorphs of Cs2NaGaF6 (calculated, machine-learned potential, ±1.5 kcal/mol)

1) Fm-3m, 159.9 Å³ per formula unit, energy above the lowest 1.2 kcal/mol
   Cs: 12 F at 3.06 Å
   Na: 6 F at 2.40 Å
   Ga: 6 F at 1.90 Å
   F: 1 Ga at 1.90 Å, 1 Na at 2.40 Å, 4 Cs at 3.06 Å
>>>

**Result**
1